== Task ==
Write out the line below that has "1.71–1.86 Å,".

== Data ==
<<<
## Polymorphs of Y3Ge (computed, machine-learned potential, ±7 meV/atom)

a) I4/mmm, 104.2 Å³ per formula unit, relative energy 16 meV/atom; a = 4.489 Å, c = 10.339 Å
   Y (0.500, 0.000, 0.750): 12 Y at 3.17–4.49 Å, 4 Ge at 3.42 Å
   Y (0.500, 0.500, 0.000): 4 Ge at 3.17 Å, 12 Y at 3.42–4.49 Å
   Ge (0.500, 0.500, 0.500): 12 Y at 3.17–3.42 Å
b) P6_3/mmc, 101.5 Å³ per formula unit, relative energy 0 meV/atom; a = 6.794 Å, c = 5.080 Å
   Y (0.352, 0.176, 0.750): 4 Ge at 3.14–3.40 Å, 12 Y at 3.20–4.58 Å
   Ge (0.667, 0.333, 0.250): 12 Y at 3.14–3.40 Å

---

## Crystal structure (±0.7 kcal/mol per atom)

YFeGe2O7
Space group C2/m (No. 12), 44 atoms in the conventional cell
Cell: a = 10.729 Å, b = 8.429 Å, c = 6.697 Å, β = 117.93 °
Y ×4; neighbours 8 O at 2.21–2.99 Å
Fe ×4; neighbours 6 O at 1.96–2.11 Å
Ge ×4; neighbours 4 O at 1.75–1.77 Å
Ge ×4; neighbours 4 O at 1.71–1.80 Å
O ×8; neighbours 1 Ge at 1.74 Å, 1 Fe at 1.96 Å, 1 Y at 2.21 Å
O ×4; neighbours 1 Ge at 1.76 Å, 2 Fe at 2.11 Å
O ×4; neighbours 2 Ge at 1.77–1.80 Å, 2 Y at 2.99 Å
O ×4; neighbours 1 Ge at 1.71 Å, 2 Y at 2.22 Å
O ×8; neighbours 1 Ge at 1.75 Å, 1 Fe at 1.99 Å, 1 Y at 2.42 Å
Volume 133.8 Å³ per formula unit, formation energy -613 kcal/mol

---

## Polymorphs of Y2Ge2O7 (±7 kJ/mol)

a) P4_32_12, 142.1 Å³ per formula unit, energy above the lowest 9.8 kJ/mol; a = 6.785 Å, c = 12.349 Å
   Y: 7 O at 2.21–2.54 Å
   Ge: 4 O at 1.73–1.78 Å
   O: 1 to 2 Ge at 1.73–1.78 Å, 0 to 3 Y at 2.21–2.54 Å
b) Fd-3m, 120.0 Å³ per formula unit, energy above the lowest 0.0 kJ/mol; a = 9.864 Å
   Y: 8 O at 2.14–2.44 Å
   Ge: 6 O at 1.90 Å
   O: 0 to 2 Ge at 1.90 Å, 2 to 4 Y at 2.14–2.44 Å
c) P-1, 138.2 Å³ per formula unit, energy above the lowest 32.3 kJ/mol; a = 6.740 Å, b = 6.744 Å, c = 12.244 Å, α = 91.3 °, β = 96.2 °, γ = 91.9 °
   Y: 7 to 8 O at 2.21–3.07 Å
   Ge: 4 O at 1.71–1.86 Å
   O: 1 to 2 Ge at 1.71–1.86 Å, 0 to 3 Y at 2.21–3.07 Å
d) C2/m, 153.0 Å³ per formula unit, energy above the lowest 27.1 kJ/mol; a = 6.973 Å, b = 9.101 Å, c = 4.931 Å, β = 102.0 °
   Y: 6 O at 2.23–2.30 Å
   Ge: 4 O at 1.74 Å
   O: 1 to 2 Ge at 1.74 Å, 0 to 2 Y at 2.23–2.30 Å

---

## Polymorphs of YHO2 (±7 meV/atom)

a) Pmn2_1, 45.8 Å³ per formula unit, relative energy 38 meV/atom
   Y: 6 O at 2.20–2.38 Å
   H: 1 O at 0.99 Å
   O: 1 H at 0.99 Å, 3 Y at 2.36 Å
   O: 3 Y at 2.20–2.21 Å
b) P6_3mc, 50.9 Å³ per formula unit, relative energy 97 meV/atom
   Y: 6 O at 2.21–2.35 Å
   H: 1 O at 0.99 Å
   O: 1 H at 0.99 Å, 3 Y at 2.35 Å
   O: 3 Y at 2.21 Å
c) Pnma, 47.9 Å³ per formula unit, relative energy 36 meV/atom
   Y: 6 O at 2.20–2.38 Å
   H: 1 O at 0.98 Å
   O: 1 H at 0.98 Å, 3 Y at 2.33–2.38 Å
   O: 3 Y at 2.20 Å
d) P2_1/m, 43.6 Å³ per formula unit, relative energy 0 meV/atom
   Y: 7 O at 2.26–2.43 Å
   H: 1 O at 0.96 Å
   O: 4 Y at 2.26–2.29 Å
   O: 1 H at 0.96 Å, 3 Y at 2.36–2.43 Å

---

## Polymorphs of YH3 (±0.6 kcal/mol)

a) P-3c1, 37.3 Å³ per formula unit, energy above the lowest 0.1 kcal/mol; a = 6.286 Å, c = 6.549 Å
   Y (0.662, 0.662, 0.250): 11 H at 2.12–2.50 Å
   H (0.333, 0.667, 0.184): 3 Y at 2.13 Å
   H (0.000, 0.000, 0.250): 3 Y at 2.12 Å
   H (0.353, 0.032, 0.591): 4 Y at 2.23–2.50 Å
b) P6_3/mmc, 37.6 Å³ per formula unit, energy above the lowest 0.8 kcal/mol; a = 3.638 Å, c = 6.556 Å
   Y (0.333, 0.667, 0.250): 11 H at 2.10–2.34 Å
   H (0.000, 0.000, 0.750): 3 Y at 2.10 Å
   H (0.667, 0.333, 0.093): 4 Y at 2.25–2.34 Å
>>>

== Answer ==
   O: 1 to 2 Ge at 1.71–1.86 Å, 0 to 3 Y at 2.21–3.07 Å